In order for you to use ID771 to review profitability of in state versus out of state equipment you must assign equipment records specific territories, statuses, conditions or bill code(s) as an identifier distinguishing between in-state versus out of state.
Note: this report cannot give you revenue by GL, but you can see that information using the system e-view named General Ledger Transaction Details. Keep in mind that ID771 revenue and cost are from the financial period they are booked in, and not the document date or the coverage period. So, if something was voided and rebilled later and booked in a different financial month, it’s going to show in the new financial month. Ensure you're matching that logic in the e-view so it matches up.
1. From the landing page of the Power BI Report click on the Customer - Tabular (Slice by Any Dimension) option under Custom Reports.
/*
## Geometry (computed, gas phase, Å, at the energy minimum)

33
C11H19NOS
H 0.7570 -1.4841 -2.5842
C 0.8546 -2.4300 1.6788
H -1.7957 0.5026 1.2245
C -1.6878 4.2878 -0.1206
H -1.0867 -2.5498 -1.1026
C -0.2958 -2.9393 -0.4589
H 0.3086 3.9920 0.5716
H 2.1364 0.0602 -1.2015
H -2.4698 1.5680 -0.0023
H 2.2726 -3.2292 3.2582
H -2.1258 4.0224 1.7161
H -0.0122 1.9963 1.5224
C 0.5331 -0.5984 0.0688
H -1.0018 -1.6774 1.1315
O -2.1990 4.7651 1.1062
H 0.8152 0.0587 0.8938
C -0.0481 -1.9056 0.6496
C -0.4777 3.4008 0.1039
N -0.8286 2.3224 1.0267
S -0.7096 0.3016 -0.9113
C -1.5408 1.2140 0.4408
H 2.5472 -1.2707 -0.1214
C 1.6143 -2.8526 2.5153
H 0.7285 -3.9084 -2.0824
H -2.4605 3.7420 -0.6737
C 1.4894 -1.8945 -1.8831
C 0.9558 -3.1947 -1.2899
H -0.6594 -3.8633 -0.0103
C 1.7705 -0.8770 -0.7825
H 1.7253 -3.6481 -0.6599
H 2.4011 -2.0817 -2.4509
H -1.4057 5.1518 -0.7200
H -0.1046 3.0192 -0.8526

Structure: C#C[C@@H]1CCCC[C@H]1SCNCCO

23
C9H14
C 1.0486 1.4515 -0.8127
H 2.6862 0.0668 -0.7395
H 1.5433 -1.9448 -0.2595
C -0.7910 1.2307 0.9963
C 0.9161 -1.0742 -0.4587
H 0.6313 -1.1329 -1.5128
H -1.6295 1.8125 1.3814
H -2.2561 -0.3285 0.7789
H -0.5837 2.7940 -0.4677
H -0.2211 0.9169 1.8747
H 1.9477 0.3390 0.8200
H 1.8080 2.1759 -1.1113
H -0.0496 -1.2978 1.4399
C -0.3535 -1.2125 0.3911
C 1.7246 0.2033 -0.2423
H -1.5633 0.1766 -0.7453
H 0.6234 2.8203 0.7929
H 0.5328 1.1642 -1.7324
C -1.6091 -3.4698 -0.2911
C -1.0403 -2.4562 0.0313
H -2.1088 -4.3649 -0.5659
C -1.3242 -0.0234 0.3025
C 0.0682 2.1533 0.1299

Structure: C#CC1CCCCCC1

26
C10H13F3
C 1.0999 1.3907 -1.1330
C -1.8419 -0.8916 -1.4643
H 2.1189 -1.0490 -0.1177
H -3.5056 -0.2434 2.7695
C 2.0659 1.1205 0.0165
H 3.0810 1.3034 -0.3412
C -1.7031 -0.7273 1.4834
F -2.1191 -2.1879 -1.2694
C 0.7260 -0.4970 1.4628
C -0.5059 -1.0187 0.6909
C -0.5776 -0.4692 -0.7462
H -0.9646 1.4296 -1.6845
H 0.2117 -0.9701 -1.3105
H 1.8842 1.8495 0.8117
H 2.8518 -0.3775 1.3145
H 0.4583 0.4435 1.9473
F -2.9192 -0.1931 -1.1022
H -0.7253 1.5366 0.0434
H 0.9151 -1.2064 2.2685
F -1.7004 -0.7211 -2.7908
C -0.3630 1.0441 -0.8617
H 1.1700 2.4465 -1.3999
C -2.6525 -0.4650 2.1778
H 1.4204 0.8297 -2.0157
H -0.4233 -2.1040 0.6073
C 1.9981 -0.2730 0.6434

Structure: C#C[C@@H]1CCCCC[C@@H]1C(F)(F)F

28
C10H17N
H -0.0518 0.1238 -2.2528
C 1.2417 0.7070 0.3529
N -0.2366 -2.0371 2.5447
H -0.4053 3.0583 -1.6073
H 1.3968 -0.7588 2.6410
C -0.0366 -2.7078 -1.3314
C 0.7857 2.0904 -0.1152
H 1.6566 0.1315 -0.4802
C -0.9462 -0.6450 0.1075
C -1.5968 0.4122 -0.8037
H 0.0607 2.4709 0.6086
H 0.1939 -2.5750 3.2843
H 2.0566 0.8308 1.0706
H 1.4364 -1.8031 1.2242
H -2.4735 -0.0516 -1.2574
H 0.3194 -3.5272 -1.9049
H -0.3733 0.5656 1.7474
C 0.1831 2.1421 -1.5210
H -0.6205 -2.7118 1.8949
H -1.9629 1.2304 -0.1779
C 0.7738 -1.2187 1.8730
H -1.2924 1.2280 -2.7692
H 1.6283 2.7828 -0.0821
C -0.6846 0.9439 -1.9090
C 0.1444 -0.0993 1.0486
H -1.7334 -1.0367 0.7563
H 0.9884 2.2288 -2.2536
C -0.4519 -1.7745 -0.6883

Structure: C#C[C@@H]1CCCCC[C@@H]1CN

28
C10H17N
H 2.9318 -1.5460 -1.0854
H 0.6370 -0.3909 1.3844
H 0.9790 -1.4888 -2.5063
C 1.9691 -1.3551 -0.6069
H -0.6874 -1.9800 -0.0013
C 0.7410 0.4670 0.7102
C -0.9472 -0.1528 -1.1522
C -0.6341 0.7285 0.0593
H -1.8790 -0.4596 1.3406
H -2.0199 -0.0607 -1.3233
H -1.2404 -2.2210 -1.6382
C 1.8775 0.1327 -0.2745
H 2.8179 0.4376 0.1845
H -0.4595 0.2561 -2.0401
H 1.7663 0.7313 -1.1820
H -0.6337 1.7692 -0.2812
C -0.5567 -1.6275 -1.0292
H -1.3703 1.0705 2.0492
H -2.9185 2.1614 0.5872
H -3.7319 0.9488 1.2913
C 1.4122 2.5851 2.1950
*/
2. Using the dropdowns for "slice by any dimension" and "analyze", select the columns you want to appear in the report.
The example below is looking at Revenue, Cost (and breakdown of cost type), Profit and Margin for a time frame specified in the top right. Right now, it is showing overall profitability for all equipment.
Recommended Selections:
Slice by any dimension = Account, Contract Number, Equipment Number
<<<
Effects of one substituent, calculated (isolated molecules, 298.15 K, machine-learned potential, ±0.5 kcal/mol)

Bond dissociation enthalpy:

substituent,molecule,product,bond dissociation enthalpy (kcal/mol)
carbamoyl,N#CCc1ccc(C(N)=O)cc1,N#CCc1c[c]c(C(N)=O)cc1 + [H],110.2
methyl,Cc1ccc(CC#N)cc1,Cc1[c]cc(CC#N)cc1 + [H],112.8
chloro,N#CCc1ccc(Cl)cc1,N#CCc1c[c]c(Cl)cc1 + [H],114.8
cyano,N#CCc1ccc(C#N)cc1,N#CCc1c[c]c(C#N)cc1 + [H],114.9
fluoro,N#CCc1ccc(F)cc1,N#CCc1c[c]c(F)cc1 + [H],115.6

substituent,molecule,product,bond dissociation enthalpy (kcal/mol)
tert-butyl,COC(O)CC(C)(C)C,COC([O])CC(C)(C)C + [H],105.2
H,COC(C)O,COC(C)[O] + [H],106.1
fluoromethyl,COC(O)CCF,COC([O])CCF + [H],106.4
4-methylphenyl,COC(O)Cc1ccc(C)cc1,COC([O])Cc1ccc(C)cc1 + [H],106.9
phenyl,COC(O)Cc1ccccc1,COC([O])Cc1ccccc1 + [H],106.9

Proton affinity:

substituent,molecule,product,proton affinity (kcal/mol)
bromo,COC(=O)NCBr,C[OH+]C(=O)NCBr,172.4
trifluoromethyl,COC(=O)NCC(F)(F)F,C[OH+]C(=O)NCC(F)(F)F,172.4
fluoro,COC(=O)NCF,C[OH+]C(=O)NCF,175.4
methyl,CCNC(=O)OC,CCNC(=O)[OH+]C,181.6
hydroxymethyl,COC(=O)NCCO,C[OH+]C(=O)NCCO,196.4


**Calculated enthalpies of isomers (isolated molecules, 298.15 K, ±0.2 kcal/mol)**

C4H8BrN:

isomer: enthalpy above the lowest of these (kcal/mol)
CCC(=N)CBr: 0.0
C/C(Br)=C/CN: 7.3
C=C[C@H](N)CBr: 7.5
NC/C=C/CBr: 9.4
NCC/C=C\Br: 10.3
C=CN(C)CBr: 10.7
NC[C@H]1C[C@H]1Br: 17.2
CN(C)/C=C/Br: 18.0

C6H12O2:

CC[C@H]1C[C@@H](O)CO1: 0.0
CC[C@H]1C[C@H](O)CO1: 0.3

C7H12O2S:

COC[C@H]1CC[C@H](S)C1=O: 0.0
COC[C@H]1CC[C@@H](S)C1=O: 0.3


## Effects of one substituent, calculated (gas phase, 298.15 K, machine-learned potential, ±2 kJ/mol)

### Bond dissociation enthalpy

{"substituent": "bromo", "molecule": "C=CC(Br)OC(=O)CC=O", "product": "C=[C]C(Br)OC(=O)CC=O + [H]", "bond_dissociation_enthalpy_kj_per_mol": 458}
{"substituent": "4-aminophenyl", "molecule": "C=CC(OC(=O)CC=O)c1ccc(N)cc1", "product": "C=[C]C(OC(=O)CC=O)c1ccc(N)cc1 + [H]", "bond_dissociation_enthalpy_kj_per_mol": 458}
{"substituent": "2-oxopropyl", "molecule": "C=CC(CC(C)=O)OC(=O)CC=O", "product": "C=[C]C(CC(C)=O)OC(=O)CC=O + [H]", "bond_dissociation_enthalpy_kj_per_mol": 458}
{"substituent": "H", "molecule": "C=CCOC(=O)CC=O", "product": "C=[C]COC(=O)CC=O + [H]", "bond_dissociation_enthalpy_kj_per_mol": 460}
{"substituent": "dimethylamino", "molecule": "C=CC(OC(=O)CC=O)N(C)C", "product": "C=[C]C(OC(=O)CC=O)N(C)C + [H]", "bond_dissociation_enthalpy_kj_per_mol": 460}
{"substituent": "fluoromethyl", "molecule": "C=CC(CF)OC(=O)CC=O", "product": "C=[C]C(CF)OC(=O)CC=O + [H]", "bond_dissociation_enthalpy_kj_per_mol": 461}
{"substituent": "methylsulfonyl", "molecule": "C=CC(OC(=O)CC=O)S(C)(=O)=O", "product": "C=[C]C(OC(=O)CC=O)S(C)(=O)=O + [H]", "bond_dissociation_enthalpy_kj_per_mol": 464}
{"substituent": "methoxycarbonyl", "molecule": "C=CC(OC(=O)CC=O)C(=O)OC", "product": "C=[C]C(OC(=O)CC=O)C(=O)OC + [H]", "bond_dissociation_enthalpy_kj_per_mol": 465}
{"substituent": "hydroxy", "molecule": "C=CC(O)OC(=O)CC=O", "product": "C=[C]C(O)OC(=O)CC=O + [H]", "bond_dissociation_enthalpy_kj_per_mol": 468}

{"substituent": "carbamoyl", "molecule": "NC(=O)c1ccccc1O", "product": "NC(=O)c1[c]cccc1O + [H]", "bond_dissociation_enthalpy_kj_per_mol": 461}
{"substituent": "tert-butyl", "molecule": "CC(C)(C)c1ccccc1O", "product": "CC(C)(C)c1[c]cccc1O + [H]", "bond_dissociation_enthalpy_kj_per_mol": 463}
>>>
The piece goes on here.
Analyze = Revenue, Cost, Cost Supplies, Cost Parts, cost Labor, Cost Other, Profit, Margin
3. In order to review for in state or out of state machines, click on the orange filter button in the top right corner
4. From the filter screen you will want to narrow down what you're looking at by selecting either the Territory(s), Equipment Status(es), Equipment Condition(s) or Equipment Bill Code(s) representing in state or out of state. You can also play with the other filters to narrow it down further to what you're looking for such as if you want to look at contracted revenue/cost only, active contracts only, specific customers, etc. When you're done making selections, click the icon of the box with a pointing arrow to save and go back to the report which will not reflect the changes you've made.
5. In the custom report you can click on the + buttons to expand the view to see contract numbers and equipment numbers. You can highlight any row and then click into any cell to see further information on the value listed.
Unrelated to the article above, numbers from a calculation:
~~~
Calculated proton affinities of COC(=O)C(C)CCCN (isolated molecules, 298.15 K, ±0.02 eV)

ion formed: atom; proton affinity (eV)
COC(=O)C(C)CCC[NH3+]: N; 10.168
~~~
(end of the data)
6. In the example below, we clicked into the revenue field for an equipment number row. You may need to turn on drill-down capability as shown in the screen shot below and then right click on the value field and click Drill Through and select Rev/Cost.
As an alternative to reviewing in-state and out of state profit separately as detailed in the steps above, you can choose to stop after step 2 and follow the steps below to export a full report. this would require that you use Equipment Territory, Equipment Bill Code or Equipment Condition to define in-state versus out of state equipment.
1. Keep the recommended "slice by any dimension" and "analyze" selections from step 2 above, but add Equipment Territory (Or Equipment Bill Code, Equipment Condition)
2. Follow instructions in this link to export the report results to excel
3. Once exported you can format and filter as needed.